Message from @Laucivol

Discord ID: 626626845302849536

2019-09-26 03:47:12 UTC  

Actually, and I'm loathe to admit it, we lived in a trailer park those years.

2019-09-26 03:47:14 UTC  

-- a table of results --
Crystal structure (computed, ±1.5 kcal/mol per atom)

U3Cu3Sn4
Space group I-43d (No. 220), 40 atoms in the conventional cell
Cell: a = 9.482 Å
U ×12 at 0.7500 0.3750 0.5000; neighbours 4 Cu at 2.90 Å, 8 Sn at 3.28 Å, 8 U at 4.43 Å
Cu ×12 at 0.2500 0.3750 0.0000; neighbours 4 Sn at 2.65 Å, 4 U at 2.90 Å
Sn ×16 at 0.4170 0.5830 0.0830; neighbours 3 Cu at 2.65 Å, 6 U at 3.28 Å
Volume 213.1 Å³ per formula unit, formation energy -70 kcal/mol
Same arrangement of atoms: U3Pd3Sb4, La3Cu3Bi4, Gd3Cu3Sb4, La3Cu3Sb4

* * *

## Ternary oxides from Tb2O3 and oxides of the pnictogens (computed, ±2 kcal/mol)

element	reaction	reaction energy per formula unit formed (kcal/mol)
P	P2O5 + Tb2O3 -> 2 TbPO4	−64
As	As2O5 + Tb2O3 -> 2 TbAsO4	−45
Sb	Sb2O5 + Tb2O3 -> 2 TbSbO4	−29


## Ternary oxides from Tb2O3 and oxides of group 5 (±0.1 eV)

| element | reaction | reaction energy per formula unit formed (eV) | change in volume (%) |
| --- | --- | --- | --- |
| V | V2O5 + Tb2O3 = 2 TbVO4 | -1.37 | -2.1 |
| Nb | Nb2O5 + Tb2O3 = 2 TbNbO4 | -1.04 | -7.1 |
| Ta | Ta2O5 + Tb2O3 = 2 TbTaO4 | -0.99 | -6.8 |
Back to the text.

It was a priority for us 'cause our dialup was mooching off of my dad's work connection and we couldn't use it at the same time as his boss.

2019-09-26 03:47:18 UTC  

I had a PC since like, 93-94. I wanted a Sega CD, Dad wanted to splurge on a PC, so we bought Flight Sim 94 with a stick. lol

2019-09-26 03:47:26 UTC  

kek. this one is more a funny one from Russia

2019-09-26 03:47:27 UTC  


2019-09-26 03:47:34 UTC  

priority don't matter if you literally can't afford it

2019-09-26 03:47:35 UTC  


2019-09-26 03:48:01 UTC  

oh and that's to say nothing of the issue of tying up the landline

2019-09-26 03:48:08 UTC  

lol yea, dial up was only used in the evening for me too.

2019-09-26 03:48:21 UTC  

Had a PC, kept it decently on point.. and we did have a Sega CD, too.. but that was when my dad was working so we were in a pretty good place.

2019-09-26 03:48:25 UTC  

I've acctualy never had cable. and never will not enough people live here. on the plus side I get to rant about politics out loud with no fear of anyone other than the squirrels hearing.

2019-09-26 03:48:41 UTC  

And an SNES.. that was a pretty rocking Christmas.

2019-09-26 03:48:56 UTC  

atm I have cable *internet*, but not cable TV

2019-09-26 03:49:16 UTC  

I think after my dad bought my sister an Atari with the ET game, that was the end of consoles for our house till N64.

2019-09-26 03:49:37 UTC  

I amusingly use my steamcast more to stream sportspuck to the TV than I do to play games lol

2019-09-26 03:49:50 UTC  

Though we - mind you we were like 8 or so - got stuck & loved the first little area of the world map for Super Mario World. Man, good times.

2019-09-26 03:49:59 UTC  

The world was a simpler place, then.

2019-09-26 03:50:30 UTC  

I've got shitty sattilite internet. good thing I'm primed for low speed internet.

2019-09-26 03:50:36 UTC  

Yea, I have good member berries about riding my bike to friends and play mario at their place.

2019-09-26 03:51:06 UTC  

Well, we'd go downstairs (apartment) and play Mortal Kombat.

2019-09-26 03:51:22 UTC  

On their Sega Genesis.

2019-09-26 03:51:22 UTC  

Those bikes get me going

2019-09-26 03:51:28 UTC  

lol yes, MK OG was great.

2019-09-26 03:51:38 UTC  

'''
Crystal structures (computed, ±0.7 kcal/mol per atom)

SrCoP2O8
Space group P-1 (No. 2), 24 atoms in the conventional cell
Cell: a = 5.447 Å, b = 6.656 Å, c = 8.870 Å, α = 110.55 °, β = 100.38 °, γ = 99.25 °
Sr ×2 at 0.2787 0.7630 0.0446
Co ×2 at 0.6529 0.8532 0.5612
P ×2 at 0.3798 0.4465 0.2458
P ×2 at 0.8665 0.0345 0.3122
O ×2 at 0.8660 0.5572 0.8642
O ×2 at 0.6062 0.5052 0.1827
O ×2 at 0.6320 0.7850 0.7405
O ×2 at 0.9229 0.1015 0.6968
O ×2 at 0.9481 0.7450 0.5521
O ×2 at 0.2531 0.9769 0.8565
O ×2 at 0.3995 0.6184 0.4266
O ×2 at 0.6400 0.9626 0.3850
Volume 143.7 Å³ per formula unit, formation energy -628 kcal/mol

SrCoP2O7
Space group P2_1/c (No. 14), 44 atoms in the conventional cell
Cell: a = 5.304 Å, b = 8.209 Å, c = 13.687 Å, β = 112.65 °
Sr ×4 at 0.0078 0.6620 0.7217
Co ×4 at 0.7162 0.8520 0.8944
P ×4 at 0.3343 0.8001 0.0193
P ×4 at 0.5826 0.4656 0.8347
O ×4 at 0.1132 0.8154 0.9092
O ×4 at 0.6233 0.6665 0.5270
O ×4 at 0.1941 0.9406 0.7060
O ×4 at 0.3193 0.8868 0.5497
O ×4 at 0.5220 0.8578 0.3479
O ×4 at 0.2680 0.9007 0.1003
O ×4 at 0.6828 0.6184 0.2343
Volume 137.5 Å³ per formula unit, formation energy -679 kcal/mol

SrZnCoP2O8
Space group P-1 (No. 2), 26 atoms in the conventional cell
Cell: a = 5.430 Å, b = 6.791 Å, c = 9.256 Å, α = 110.40 °, β = 101.89 °, γ = 98.07 °
Sr ×2 at 0.2458 0.7981 0.0512
Zn ×2 at 0.9893 0.3870 0.6428
Co ×2 at 0.6356 0.8480 0.5586
P ×2 at 0.3972 0.4217 0.2318
P ×2 at 0.8416 0.0226 0.3005
O ×2 at 0.8054 0.5540 0.8976
O ×2 at 0.6696 0.4723 0.2106
O ×2 at 0.6617 0.8033 0.7663
O ×2 at 0.9511 0.1143 0.6903
O ×2 at 0.0061 0.7437 0.5833
O ×2 at 0.2604 0.0026 0.8704
O ×2 at 0.3749 0.5868 0.3933
O ×2 at 0.6207 0.9504 0.3660
Volume 152.3 Å³ per formula unit, formation energy -770 kcal/mol

Co3P2Te2O14
Space group C2/m (No. 12), 42 atoms in the conventional cell
Cell: a = 17.964 Å, b = 5.642 Å, c = 4.604 Å, β = 101.57 °
Co ×4 at 0.2500 0.2500 0.0000
Co ×2 at 0.0000 0.5000 0.0000
Te ×4 at 0.4055 0.5000 0.9117
P ×4 at 0.3391 0.0000 0.5777
O ×4 at 0.4247 0.0000 0.6396
O ×8 at 0.4506 0.7517 0.1650
O ×4 at 0.3067 0.0000 0.2333
O ×8 at 0.3086 0.2199 0.7095
O ×4 at 0.3198 0.5000 0.1344
Volume 228.6 Å³ per formula unit, formation energy -725 kcal/mol

* * *

Crystal structures (±0.04 eV per atom)

Co3TiP4O16
Space group Pm (No. 6), 24 atoms in the conventional cell
Cell: a = 4.768 Å, b = 5.752 Å, c = 9.712 Å, β = 91.04 °
Ti ×1 at 0.0495 0.5000 0.7265
Co ×1 at 0.9553 0.0000 0.2723
Co ×1 at 0.5521 0.0000 0.7735
Co ×1 at 0.4357 0.5000 0.2280
P ×1 at 0.8870 0.5000 0.4051
P ×1 at 0.6332 0.5000 0.9106
P ×1 at 0.3981 0.0000 0.0939
P ×1 at 0.0802 0.0000 0.5895
O ×1 at 0.8367 0.5000 0.5617
O ×2 at 0.7342 0.2931 0.3351
O ×1 at 0.7700 0.0000 0.6064
O ×1 at 0.7133 0.0000 0.1228
O ×2 at 0.7872 0.2973 0.8368
O ×1 at 0.6705 0.5000 0.0638
O ×1 at 0.3366 0.0000 0.9429
O ×2 at 0.2527 0.7919 0.1693
O ×1 at 0.3241 0.5000 0.8683
O ×1 at 0.2001 0.5000 0.3857
O ×2 at 0.2262 0.7895 0.6645
O ×1 at 0.1567 0.0000 0.4377
Volume 266.3 Å³ per formula unit, formation energy -53.08 eV per formula unit

CoTiP2O8
Space group R3 (No. 146), 108 atoms in the conventional cell
Cell: a = 8.521 Å, c = 20.413 Å
Ti ×3 at 0.6667 0.3333 0.9793
Ti ×3 at 0.6667 0.3333 0.1904
Ti ×3 at 0.6667 0.3333 0.6873
Co ×3 at 0.6667 0.3333 0.3354
Co ×3 at 0.6667 0.3333 0.4750
Co ×3 at 0.6667 0.3333 0.8351
P ×9 at 0.3322 0.9627 0.9148
P ×9 at 0.7066 0.0033 0.7503
O ×9 at 0.4757 0.1469 0.6427
O ×9 at 0.1611 0.9794 0.9251
O ×9 at 0.3336 0.8732 0.8531
O ×9 at 0.4962 0.1584 0.9132
'''

Because we weren't allowed MK.

2019-09-26 03:51:57 UTC  


2019-09-26 03:52:05 UTC  

Eventually we convinced our mom to permit Street Fighter, though.

2019-09-26 03:52:31 UTC  

So we held tourneys up at our place.

2019-09-26 03:52:57 UTC  

People are saying Climate change is a thing.
Animals decaying, and makes CO2.

Well, Co2 gives plants food, to make oxygen.
>Animals decaying "Where does oil come from!"

2019-09-26 03:53:01 UTC  

Think for MK my fav was Sonya & for SF it was Dalysim (spelling)

2019-09-26 03:53:01 UTC  

What follows is a data listing that someone left in the article.
+++
# ZAgSi in P-62m (No. 189): Z = Sm, Dy, Er, Tm, Yb and Lu (computed, ±0.05 eV per atom)

| compound | a (Å) | c (Å) | Z–Si distance (Å) | energy of formation (eV per formula unit) |
| --- | --- | --- | --- | --- |
| SmAgSi | 7.090 | 4.236 | 2.96 | -1.76 |
| DyAgSi | 6.987 | 4.163 | 2.92 | -1.84 |
| ErAgSi | 6.944 | 4.132 | 2.90 | -1.85 |
| TmAgSi | 6.930 | 4.120 | 2.90 | -1.81 |
| YbAgSi | 6.946 | 4.145 | 2.92 | -1.21 |
| LuAgSi | 6.887 | 4.093 | 2.88 | -1.76 |

# Crystal structures of Ag8MgSi2O8 (±12 kJ/mol)

1) P2, 309.9 Å³ per formula unit, energy above the lowest 63.4 kJ/mol
   Mg: 4 O at 1.97–1.98 Å
   Si: 4 O at 1.62–1.65 Å
   Ag: 1 to 3 O at 2.06–2.45 Å, 0 to 2 Ag at 2.68–2.70 Å
   O: 1 Si at 1.62–1.65 Å, 0 to 1 Mg at 1.97–1.98 Å, 1 to 3 Ag at 2.06–2.45 Å

2) P1, 260.0 Å³ per formula unit, energy above the lowest 0.0 kJ/mol
   Mg: 4 O at 1.95–2.06 Å
   Si: 4 O at 1.61–1.68 Å
   Ag: 2 to 3 O at 2.10–2.70 Å, 0 to 2 Ag at 2.60–2.70 Å
   O: 1 Si at 1.61–1.68 Å, 0 to 1 Mg at 1.95–2.06 Å, 1 to 4 Ag at 2.10–2.70 Å

# Relaxed crystal structures (±0.03 eV/atom)

Ag6Si2O7
Space group P2/c (No. 13), 30 atoms in the conventional cell
Cell: a = 7.980 Å, b = 5.244 Å, c = 10.503 Å, β = 114.74 °
Si ×4 at 0.2002 0.7252 0.8623
Ag ×4 at 0.3130 0.6964 0.5992
Ag ×4 at 0.0625 0.2547 0.6118
Ag ×4 at 0.5531 0.7661 0.1338
O ×4 at 0.7536 0.8451 0.4834
O ×2 at 0.0000 0.8393 0.7500
O ×4 at 0.3570 0.1927 0.3113
O ×4 at 0.1863 0.4135 0.8670
Volume 199.6 Å³ per formula unit, formation energy -1.340 eV/atom

---

Ag2Si2O5
Space group Pbcn (No. 60), 36 atoms in the conventional cell
Cell: a = 6.539 Å, b = 4.897 Å, c = 15.609 Å
Si ×8 at 0.1110 0.7042 0.8397
Ag ×8 at 0.3769 0.7406 0.5532
O ×4 at 0.0000 0.7674 0.7500
O ×8 at 0.0329 0.7666 0.5802
O ×8 at 0.3217 0.8830 0.8428
Volume 125.0 Å³ per formula unit, formation energy -2.144 eV/atom

---

Ag2SiO2
Space group P1 (No. 1), 20 atoms in the conventional cell
Cell: a = 5.786 Å, b = 7.868 Å, c = 8.146 Å, α = 92.09 °, β = 90.07 °, γ = 90.13 °
Si ×1 at 0.2572 0.7887 0.3074
Si ×1 at 0.2416 0.2856 0.8106
Si ×1 at 0.8487 0.2252 0.3169
Si ×1 at 0.6525 0.7218 0.8141
Ag ×1 at 0.3152 0.3204 0.0978
Ag ×1 at 0.1380 0.5907 0.9375
Ag ×1 at 0.7503 0.4221 0.7782
Ag ×1 at 0.3619 0.0917 0.4382
Ag ×1 at 0.6986 0.5704 0.0726
Ag ×1 at 0.1862 0.8191 0.5952
Ag ×1 at 0.8033 0.0694 0.5728
Ag ×1 at 0.7491 0.9257 0.2766
O ×1 at 0.0541 0.7661 0.1777
O ×1 at 0.9956 0.2084 0.7675
O ×1 at 0.6687 0.3374 0.2268
O ×1 at 0.5025 0.7123 0.2628
O ×1 at 0.3887 0.7722 0.8206
O ×1 at 0.4432 0.2631 0.6802
O ×1 at 0.1126 0.2762 0.3238
O ×1 at 0.8321 0.8335 0.7227
Volume 92.6 Å³ per formula unit, formation energy -0.937 eV/atom

---

Ag2SiO3
Space group P2_12_12_1 (No. 19), 24 atoms in the conventional cell
Cell: a = 4.505 Å, b = 7.010 Å, c = 10.045 Å
Si ×4 at 0.4572 0.1414 0.4369
Ag ×4 at 0.9157 0.8660 0.6159
Ag ×4 at 0.4782 0.5937 0.7228
O ×4 at 0.7984 0.3459 0.7077
O ×4 at 0.3957 0.4373 0.0371
O ×4 at 0.7069 0.3125 0.4478
Volume 79.3 Å³ per formula unit, formation energy -1.655 eV/atom

---

AgSiO3
Space group Pm-3m (No. 221), 5 atoms in the conventional cell
Cell: a = 3.567 Å
Si ×1 at 0.0000 0.0000 0.0000
Ag ×1 at 0.5000 0.5000 0.5000
O ×3 at 0.0000 0.0000 0.5000
Volume 45.4 Å³ per formula unit, formation energy -1.450 eV/atom

---

Ag5SiO4
Space group Pnnm (No. 58), 40 atoms in the conventional cell
Cell: a = 9.005 Å, b = 9.882 Å, c = 6.235 Å
Si ×4 at 0.7384 0.1179 0.5000
Ag ×8 at 0.8913 0.3760 0.2563
Ag ×8 at 0.5657 0.3779 0.2775
+++
Back to the article.

My parents never really sheltered me from anything, if anything my older sister would watch horror movies all the time with me around.

2019-09-26 03:53:04 UTC  

my grandma had cable so I got a bit cartoon network. unfortunately I hated dbz for the longest time because I started watching during the absolute worst arc conceivably possible.

2019-09-26 03:53:41 UTC  

my parents tried keeping me off the simpsons but ultimatly it backfired when I got old enough to pretty much be my own man.

2019-09-26 03:53:42 UTC  

Yeah, they did have some clear barriers.. that we flaunted from time to time, as boys are wont to do.

2019-09-26 03:53:57 UTC  

lol the simpsons

2019-09-26 03:54:15 UTC  

dbz part 3million goku sneezes tune in next week to see freiza say bless you.

2019-09-26 03:54:19 UTC  

Did you grow up in a christian household?

2019-09-26 03:54:34 UTC  

Simpsons was on the list until we got to puberty, but that was mostly because my mom went kinda nuts as my dad fell infirm.

2019-09-26 03:54:43 UTC

2019-09-26 03:54:50 UTC  

lol damn

2019-09-26 03:54:53 UTC  

Eh, the Christian part didn't inform the morals of the matter.

2019-09-26 03:55:02 UTC  

my dad was anti simspons too, there was a small tv in the basement... therefore we practically lived in the basement to watch the simpsons. In the first few seasons there were some raunchy ideas true but as a kid had no idea what it was